# Task
One line further down contains "energy -242". Quote it in full.

# Data
<<<
Crystal structures (computed, machine-learned potential, ±0.7 kcal/mol per atom)

### Cs2Sn2O3
Space group Pnma (No. 62), 28 atoms in the conventional cell
Cell: a = 13.499 Å, b = 6.072 Å, c = 8.832 Å
Cs ×4 at 0.8709 0.2500 0.5316
Cs ×4 at 0.5928 0.2500 0.3362
Sn ×4 at 0.6322 0.2500 0.7786
Sn ×4 at 0.8022 0.2500 0.0796
O ×8 at 0.7725 0.0027 0.2326
O ×4 at 0.6573 0.2500 0.0064
Volume 181.0 Å³ per formula unit, formation energy -267 kcal/mol

### Cs4SnO4
Space group P2_1/c (No. 14), 36 atoms in the conventional cell
Cell: a = 11.682 Å, b = 7.232 Å, c = 11.540 Å, β = 111.68 °
Cs ×4 at 0.8721 0.3313 0.8918
Cs ×4 at 0.4354 0.4175 0.2934
Cs ×4 at 0.6569 0.3855 0.0783
Cs ×4 at 0.0776 0.3215 0.7096
Sn ×4 at 0.7396 0.6247 0.4900
O ×4 at 0.5803 0.7703 0.9765
O ×4 at 0.2881 0.9881 0.1656
O ×4 at 0.8554 0.6696 0.0069
O ×4 at 0.1889 0.9671 0.8609
Volume 226.5 Å³ per formula unit, formation energy -359 kcal/mol

### CsSrO3
Space group Pm-3m (No. 221), 5 atoms in the conventional cell
Cell: a = 4.998 Å
Cs ×1 at 0.0000 0.0000 0.0000
Sr ×1 at 0.5000 0.5000 0.5000
O ×3 at 0.5000 0.5000 0.0000
Volume 124.8 Å³ per formula unit, formation energy -132 kcal/mol
Same arrangement of atoms: RbAgBr3, KAcO3, BaCdO3, KTcO3

### Cs3Ta5O14
Space group Pbam (No. 55), 88 atoms in the conventional cell
Cell: a = 7.416 Å, b = 26.220 Å, c = 7.375 Å
Cs ×4 at 0.3318 0.2908 0.0000
Cs ×4 at 0.8393 0.1198 0.5000
Cs ×4 at 0.2580 0.0230 0.5000
Ta ×8 at 0.8367 0.3480 0.7452
Ta ×4 at 0.4282 0.5546 0.0000
Ta ×4 at 0.5973 0.2456 0.5000
Ta ×4 at 0.4127 0.9430 0.0000
O ×8 at 0.3414 0.5975 0.1917
O ×4 at 0.1614 0.5158 0.0000
O ×4 at 0.8543 0.2276 0.5000
O ×4 at 0.6584 0.8745 0.5000
O ×4 at 0.3314 0.4183 0.0000
O ×4 at 0.8704 0.3321 0.0000
O ×8 at 0.4558 0.8041 0.3137
O ×8 at 0.3387 0.7014 0.6944
O ×4 at 0.0000 0.0000 0.8246
O ×8 at 0.9759 0.5891 0.2113
Volume 358.5 Å³ per formula unit, formation energy -1511 kcal/mol

### CsTaO3
Space group P4mm (No. 99), 5 atoms in the conventional cell
Cell: a = 3.817 Å, c = 6.056 Å
Cs ×1 at 0.0000 0.0000 0.9161
Ta ×1 at 0.5000 0.5000 0.4279
O ×2 at 0.5000 0.0000 0.5111
O ×1 at 0.5000 0.5000 0.1331
Volume 88.3 Å³ per formula unit, formation energy -324 kcal/mol
Same arrangement of atoms: KTiO3

### CsTcO4
Space group Pnma (No. 62), 24 atoms in the conventional cell
Cell: a = 5.569 Å, b = 5.897 Å, c = 14.168 Å
Cs ×4 at 0.4671 0.7500 0.1269
Tc ×4 at 0.5535 0.7500 0.6192
O ×8 at 0.4969 0.9883 0.6852
O ×4 at 0.1491 0.2500 0.4142
O ×4 at 0.6260 0.2500 0.4792
Volume 116.3 Å³ per formula unit, formation energy -242 kcal/mol

-----

Crystal structures (computed, ±0.03 eV per atom)

Na2PdO6
Space group P-31m (No. 162), 9 atoms in the conventional cell
Cell: a = 5.909 Å, c = 3.597 Å
Na ×2; neighbours 6 O at 2.41 Å
Pd ×1; neighbours 6 O at 1.96 Å
O ×6; neighbours 1 Pd at 1.96 Å, 2 Na at 2.41 Å
Volume 108.8 Å³ per formula unit, formation energy -1.07 eV per formula unit
Same arrangement of atoms: Na2PtO6

Na2PdS8O26
Space group P2_1/c (No. 14), 74 atoms in the conventional cell
Cell: a = 6.960 Å, b = 15.877 Å, c = 9.161 Å, β = 100.21 °
Na ×4; neighbours 7 O at 2.35–2.58 Å
Pd ×2; neighbours 4 O at 1.99 Å
S ×4; neighbours 4 O at 1.42–1.69 Å
S ×4; neighbours 4 O at 1.41–1.64 Å
S ×4; neighbours 4 O at 1.41–1.60 Å
S ×4; neighbours 4 O at 1.42–1.70 Å
O ×4; neighbours 1 S at 1.42 Å, 1 Na at 2.38 Å
O ×4; neighbours 1 S at 1.47 Å, 1 Pd at 2.00 Å
O ×4; neighbours 1 S at 1.42 Å, 1 Na at 2.37 Å
O ×4; neighbours 2 S at 1.55–1.69 Å
>>>

# Answer
Volume 116.3 Å³ per formula unit, formation energy -242 kcal/mol